salesforce1Over the holidays, my daughter reminded me that I promised to teach her how to build a mobile app. So I told her to grab her laptop, I'd grab mine, and app building we would go.

Minutes 1-2

First, we had to come up with an idea for what the app should do. Of course, she suggested, "How about a game?" to which I replied, "I don't build games." So I suggested a simple app to keep track of something important. She agreed that'd be fine, but again, didn't have any suggestions. So I proposed that we build a simple mobile app that I could use to keep track of car maintenance records. I'd been doing an awful job of writing things down, and thought this might help me solve a problem too.

Minutes 3-5

Next, I took a couple of minutes to teach her what a schema, objects/tables, and fields were. She uses spreadsheets for schoolwork, so the concepts were easy for her to understand. The schema for the app we built looks like the figure below.

scheme builder

As you can see, we kept it simple. After all, this was her first app--I didn't want to lose her enthusiasm before we even started.

Disaster ... Avoided

Now we were ready to start coding. Wait, she's never keyed in a line of code, didn't have an IDE on her laptop, no database--she didn't have any of the skills or software that she'd need to get started. Her device is Android, mine is iOS. Wow, this quickly became more complicated than I thought it would.

The entire situation would have been an epic failure if I had decided to install all sorts of software and then taken the afternoon to teach her some basic programming skills. She's fourteen! Instant gratification is almost a requirement. Plus, the entire family wanted to go for a walk soon and enjoy our sunny day.

Fortunately, Salesforce1 was something I know a little bit about. No software to download and install, no servers--and coding is optional! Perfect, just what I needed for her first try at software development.

Minutes 5-6

We jumped over to the Salesforce Developers site and both registered for a new Developer Edition so that we could do a little pair programming in our own environments. Literally a minute later we were both in Setup and launched the App Quick Start.

Minutes 6-12

The App Quick Start is awesome for newbies to Salesforce1 because it creates your initial object with a single custom field along with a corresponding Application and Tab for navigation. It makes getting started so easy. Once we had the bare bones Auto object in place, we point and clicked our way to adding the other fields we needed to keep track of the details on each auto.

The next step was to create a related Record object so that we could associate maintenance records with our different cars. Again, a few mouse clicks later, and the Record object and it's fields were in place. Then to finish it off, we added a Master-Detail Relationship field in the Record object to finalize our schema.

Minutes 13-18

At that point, I told her we were largely done and could start inputting some test records to make sure things functioned properly. We clicked on the Autos tab and entered information about our cars. Now we saw a problem: How were we going to input car maintenance records for each car? It seemed like we should have a way to manage maintenance records while working with an auto.

Minutes 19-21

To augment our application functionality, all we did was modify the default page layout for Auto and add a related list of car maintenance records. The UI builder automatically gives us buttons and links that let us add, edit, and delete related records right from the Auto page.


"But Wait ... It's Not Mobile Dad!"

To which I replied, "Oh yes it is! That's one reason why it's called Salesforce1. Build it once and you have both a web and a mobile app for any device." After a quick visit to the Google Play store, she had Salesforce1 on her device and logged into her org. Presto, she'd just built her first mobile app in about 25 minutes!

salesforce1 mobile


Big smiles. "Cool" was what I remember she said. 

A few minutes later we were walking the dogs on the beach enjoying the rest of that sunny day.

[calculated results, not part of this page]
Distorted molecules: calculated positions (Å) and forces (eV/Å, ±0.009); atoms in the order of the SMILES, hydrogens last

O/N=C(\Br)Cc1ccc(C(F)(F)F)cc1

Energy above the relaxed shape: 0.71 eV

atom x y z Fx Fy Fz
O1 -2.06 3.65 -1.99 -0.12 0.00 0.12
N2 -0.79 3.15 -1.72 0.78 0.12 -1.13
C3 -0.65 2.71 -0.54 4.31 -0.15 -3.77
Br4 -1.87 2.73 0.60 -5.53 0.08 5.20
C5 0.65 2.12 -0.11 0.43 0.01 -0.46
C6 0.54 0.63 0.13 0.01 0.03 -0.01
C7 0.54 0.11 1.42 0.00 -0.03 0.01
C8 0.40 -1.25 1.64 0.00 0.03 0.00
C9 0.26 -2.10 0.55 0.01 -0.02 0.01
C10 0.15 -3.59 0.75 0.01 0.01 0.01
F11 -0.20 -3.90 2.01 0.00 -0.01 0.00
F12 -0.75 -4.14 -0.06 -0.01 -0.01 -0.01
F13 1.32 -4.20 0.51 -0.01 0.00 0.00
C14 0.26 -1.60 -0.75 -0.01 0.00 -0.02
C15 0.39 -0.23 -0.95 0.00 -0.02 -0.02
H16 -1.98 3.94 -2.90 0.05 -0.02 0.03
H17 0.99 2.62 0.80 -0.01 0.01 -0.01
H18 1.37 2.32 -0.91 0.08 -0.05 0.03
H19 0.64 0.78 2.27 0.01 0.00 0.00
H20 0.40 -1.65 2.64 0.01 -0.01 0.01
H21 0.15 -2.27 -1.59 0.00 0.02 0.01
H22 0.38 0.16 -1.96 0.00 0.00 0.01

C=C[C@H](CF)N/C=C/O

Energy above the relaxed shape: 0.22 eV

atom x y z Fx Fy Fz
C1 0.75 2.19 1.17 0.26 0.55 -0.45
C2 1.14 1.09 0.52 -1.18 0.59 1.09
C3 0.50 -0.25 0.66 -1.51 0.50 1.42
C4 1.45 -1.18 1.36 -0.03 0.35 0.02
F5 0.87 -2.42 1.48 -0.30 -0.77 0.04
N6 0.16 -0.81 -0.63 -0.93 0.48 -0.78
C7 -0.91 -0.12 -1.31 2.00 1.06 0.53
C8 -2.02 -0.69 -1.72 -1.47 -1.53 -0.47
O9 -2.99 -0.14 -2.52 0.08 -1.08 0.57
H10 1.26 3.17 1.02 -0.37 -0.97 0.20
H11 -0.12 2.19 1.83 0.24 -0.09 -0.11
H12 1.96 1.12 -0.14 1.11 0.08 -0.89
H13 -0.45 -0.13 1.33 1.39 -0.21 -0.93
H14 1.67 -0.82 2.36 0.05 0.20 0.27
H15 2.36 -1.28 0.80 0.37 -0.05 -0.27
H16 -0.08 -1.78 -0.51 -0.04 -0.15 -0.05
H17 -0.72 0.94 -1.54 -0.05 -0.75 0.22
H18 -2.26 -1.74 -1.51 0.18 0.36 0.00
H19 -2.73 0.75 -2.67 0.18 1.43 -0.41

C[Si](C)(C)C(=O)C(=O)OC(F)(F)F

Energy above the relaxed shape: 3.85 eV

atom x y z Fx Fy Fz
C1 -0.93 1.55 1.42 0.11 8.37 -10.09
Si2 0.57 0.95 0.82 4.53 -2.80 -1.36
C3 1.88 0.75 2.17 -5.24 1.77 2.15
C4 1.34 1.79 -0.68 4.17 -0.19 3.57
C5 0.31 -0.99 0.24 -1.62 3.44 0.03
O6 0.78 -1.91 0.79 1.30 -2.38 1.01
C7 -0.75 -1.17 -0.85 -1.03 6.97 -2.14
O8 -1.27 -0.18 -1.42 1.50 -1.58 1.74
O9 -1.02 -2.32 -1.23 1.75 -7.37 -0.79
C10 -1.74 -2.79 -2.33 -3.68 -2.32 7.41
F11 -1.85 -4.23 -2.22 0.98 3.82 -0.58
F12 -2.94 -2.31 -2.01 -1.62 -0.58 -1.09
F13 -1.40 -2.40 -3.41 2.27 0.97 -5.11
H14 -0.83 2.63 1.65 0.20 -0.34 0.55
H15 -1.25 1.07 2.12 -4.51 -5.59 8.15
H16 -1.64 1.71 0.45 1.21 -1.07 2.44
H17 2.08 1.71 2.63 0.55 0.15 -0.25
H18 1.44 0.17 3.03 0.01 0.33 -0.70
H19 2.67 0.21 1.93 4.06 -2.07 -1.47
H20 1.77 2.76 -0.41 -0.80 0.23 -0.09
H21 0.59 1.81 -1.33 -3.01 0.58 -3.60
H22 2.27 1.31 -1.07 -1.14 -0.35 0.21

CSCC(=O)O/N=C/c1ccc(C)cc1

Energy above the relaxed shape: 0.55 eV

atom x y z Fx Fy Fz
C1 -2.20 -4.34 -3.08 -1.42 0.59 0.58
S2 -0.90 -4.77 -1.94 -0.04 -0.08 0.53
C3 -1.69 -4.22 -0.40 1.00 -1.17 0.91
C4 -1.75 -2.75 -0.36 1.79 -1.28 1.07
O5 -2.60 -2.09 -0.76 -3.72 2.25 -1.85
O6 -0.65 -2.23 0.21 1.89 -0.40 0.95
N7 -0.61 -0.84 0.23 1.04 1.16 0.07
C8 0.55 -0.43 0.66 -1.44 -1.11 -0.01
C9 0.85 0.99 0.80 2.04 -1.42 0.83
C10 2.12 1.33 1.37 -2.41 2.27 -1.27
C11 2.41 2.72 1.48 0.84 -3.13 0.20
C12 1.53 3.67 1.05 0.76 2.03 0.72
C13 1.94 5.15 1.20 -1.09 -0.71 1.37
C14 0.30 3.29 0.54 -0.49 0.42 -0.39
C15 -0.02 1.97 0.40 -1.31 0.61 -0.27
H16 -3.15 -4.90 -2.85 1.02 0.40 -0.35
H17 -2.43 -3.26 -3.04 0.22 -0.68 -0.04
H18 -1.82 -4.58 -4.06 0.00 -0.21 -0.54
H19 -2.70 -4.63 -0.30 0.05 0.05 -0.20
Back to the page.

Originally posted on the Developer Force blog.

About the Author

FI'm Editor in Chief of Developer Marketing at

Pasted in at this point: numbers from a calculation
~~~
A relaxed molecule: computed positions (pm); atoms in the order of the SMILES, hydrogens last

atom	x (pm)	y (pm)	z (pm)
C1	-447.2	230.4	290.3
O2	-345.3	132.7	298.2
C3	-245.3	140.6	206.8
C4	-235.0	239.4	109.4
C5	-127.4	237.0	20.8
C6	-30.0	138.0	27.3
C7	81.2	138.7	-68.7
C8	179.0	51.2	-71.7
C9	274.2	-39.0	-75.0
C10	266.7	-164.0	-152.1
C11	154.7	-198.7	-227.9
C12	155.0	-318.6	-297.2
N13	256.9	-405.4	-296.9
C14	363.4	-371.4	-224.3
C15	373.2	-253.7	-151.1
C16	-42.2	39.3	126.1
C17	-148.0	40.4	214.6
H18	-517.2	207.0	369.7
H19	-498.4	226.1	194.0
H20	-407.0	330.6	305.6
H21	-308.7	317.7	101.1
H22	-119.6	314.2	-54.6
H23	81.4	218.3	-142.6
H24	365.1	-21.9	-18.1
H25	69.0	-133.1	-232.2
H26	69.0	-347.1	-356.4
H27	445.5	-442.0	-224.4
H28	462.7	-232.3	-94.3
H29	32.4	-38.9	132.6
H30	-158.1	-35.3	290.9

Bonds of each atom but hydrogen, with their lengths:
C1: O2 141.4, H18 108.4, H19 109.1, H20 109.0
O2: C1 141.4, C3 135.7
C3: O2 135.7, C4 139.1, C17 139.9
C4: C3 139.1, C5 139.4, H21 107.8
C5: C4 139.4, C6 139.0, H22 108.2
C6: C5 139.0, C7 146.9, C16 140.2
C7: C6 146.9, C8 131.3, H23 108.6
C8: C7 131.3, C9 131.2
C9: C8 131.2, C10 147.1, H24 108.6
C10: C9 147.1, C11 139.6, C15 139.2
C11: C10 139.6, C12 138.5, H25 108.0
C12: C11 138.5, N13 133.9, H26 108.2
N13: C12 133.9, C14 133.3
C14: N13 133.3, C15 139.0, H27 108.3
C15: C10 139.2, C14 139.0, H28 108.1
C16: C6 140.2, C17 137.9, H29 108.3
C17: C3 139.9, C16 137.9, H30 108.0

Double bonds: C7=C8, C8=C9
Aromatic bonds: C3:C4, C3:C17, C4:C5, C5:C6, C6:C16, C10:C11, C10:C15, C11:C12, C12:N13, N13:C14, C14:C15, C16:C17

SMILES: COc1ccc(C=C=Cc2ccncc2)cc1
~~~
-- end --

Get started building your first mobile app in no time at all with Salesforce1. 
